I am trying to retrieve the FamilyInstance FacingFlipped
I have 2 cases
case 1: if the wall is drawn from left to right and we place door the face flip value I get is "False"
case 2 : if wall is drawn from right to left and we place door the face flip value i get is "True"
does door face Flip Value Depends on the start and endPoint of wall?
On both cases wall is placed at top side of wall
The Orientation is based on the FamilyInstance.Orientation property - check out the original documentation here:
I assume that if the current direction is the same as the XYZ returned from this property FacingFlipped will return "true" as opposed to "false"
The goal is to enable the player to drow the patch for the character.
So I start with simple think, set value for cell(0, 0) in tilemap
and replace the value when the user clicks on it
and it works as expected.
But when I change the camera zoom and try it again it set value in another cell:
I was trying to multiple/divide the click position by the zoom value but it also not resolve the problem
Can anyone give me the hint on how should I handle that?
repo: Github
Once you zoom, the coordinates you get from the input event (screen coordinates) do not match the world.
If you have an input event, the recommended way to do this is with make_input_local:
However, if you don't, but you have screen coordinates, you can do this:
var transform = tilemap.get_canvas_transform() * tilemap.get_global_transform()
tilemap.world_to_map(transform.affine_inverse() * screen_coordinates)
I get wrong orientation for skylight(a Window family instance) by FacingOrientation property.
FacingOrientation is normally same as the GeometryInstance.Transform.BasisY but in the case of
rooflight it seems that the correct orientation comes from BasisZ.
Any explanation?
I've seen this happen with other content when the content wasn't created correctly/consistently.
If you compare the family definition with another family, I suspect you'll find that the orientation of the planes used is backwards.
I'm after some advice re "how to determine which (object) control has been clicked"?
On mouse:over I hide the corner controls (and the border):
Image -> https://github.com/Robinyo/my-2d-diagram-editor/blob/master/client/content/images/my-2d-diagram-editor-with-ports.png
On mouse:down I use getCenterPoint() (of the mouse:over target) to start drawing a line:
Image -> https://github.com/Robinyo/my-2d-diagram-editor/blob/master/client/content/images/my-2d-diagram-editor-with-connections.png
On mouse:move I update the (connector) lines x2 and y2, and on mouse:up I use getCenterPoint() (of the mouse:over target) as the line's end point.
What I would like to do is use the nearest connect point (ml, mt, mr, mb) rather than getCenterPoint().
update to latest fabric js if your application allows it, because this fix is recent.
then on mouse up you can check for:
That should have value 'mt', 'mr'... and so on.
Be carefull that if i'm not wrong fabricjs check first for object, and then if it fails it check for corner click.
(target.containsPoint(xy) || target._findTargetCorner(pointer))
It means that it will first check for the bounding box and then for the corners. In other words the corner targeting will work just in the outer part of the corner.
I have a silverlight application that contains Bing map.
I want when the user clicks on someplace on the map to show him the lat/long of the point where he clicked. is that possible ? and how?
This is very easy to do. I am assuming you know how to set up a mouse handler on the map. The parameter on the handler is of type MapMouseEventArgs, which contains the ViewportPoint Property, which is just an instance of the Point object documenting where on the viewport/map the click occured. You need to translate this viewport point to lat/long coordinates. To do this, use the ViewportPointToLocation Method on your Map object, which as the name implies translates your viewport point to a Location(lag/long) object. After you get the lag/long, just show it to the user however you'd like.
Moving items from right to left causes the elements to go to the bottom of the rich:pickList
Assuming I have 5 elements in my pick list and the left hand side shows up as (1,2,3,4,5) and I move to items from the top to the right side.
The list appears as follows left hand side (3,4,5) and right hand side (1,2).
~~~
## J2Rh3Ge5, J = Ce, Pr, Nd and Tb, space group Ibam (No. 72) (calculated, from a machine-learned potential, ±5 kJ/mol per atom)

| compound | a (Å) | b (Å) | c (Å) | volume per formula unit (Å³) | formation energy from the elements (kJ/mol) |
| --- | --- | --- | --- | --- | --- |
| Ce2Rh3Ge5 | 10.088 | 11.954 | 5.979 | 180.3 | -894 |
| Pr2Rh3Ge5 | 10.076 | 11.975 | 5.950 | 179.5 | -874 |
| Nd2Rh3Ge5 | 10.064 | 11.952 | 5.932 | 178.4 | -868 |
| Tb2Rh3Ge5 | 10.013 | 11.823 | 5.878 | 173.9 | -832 |

---

## Crystal structures

### Li4RhH7S3O13
Space group P1 (No. 1), 28 atoms in the conventional cell
Cell: a = 6.051 Å, b = 6.874 Å, c = 6.940 Å, α = 73.74 °, β = 81.45 °, γ = 81.02 °
Li ×1 at 0.3251 0.2210 0.2248
Li ×1 at 0.9521 0.5141 0.7708
Li ×1 at 0.4138 0.6350 0.8257
Li ×1 at 0.6670 0.8855 0.4013
H ×1 at 0.7762 0.1355 0.6646
H ×1 at 0.7433 0.8030 0.7150
H ×1 at 0.7041 0.7043 0.0912
H ×1 at 0.0281 0.1566 0.5947
H ×1 at 0.1033 0.5914 0.0582
H ×1 at 0.5411 0.9072 0.0181
H ×1 at 0.3235 0.4790 0.4175
Rh ×1 at 0.9895 0.9611 0.9742
S ×1 at 0.8014 0.3388 0.1805
S ×1 at 0.3999 0.2245 0.7777
S ×1 at 0.1894 0.7773 0.4089
O ×1 at 0.0064 0.3157 0.2874
O ×1 at 0.3840 0.3409 0.9329
O ×1 at 0.3380 0.9387 0.3658
O ×1 at 0.8821 0.2566 0.9903
O ×1 at 0.3135 0.0148 0.8947
O ×1 at 0.0013 0.8509 0.2741
O ×1 at 0.2247 0.3318 0.6370
O ×1 at 0.3436 0.6081 0.3107
O ×1 at 0.6409 0.1967 0.3137
O ×1 at 0.9265 0.0603 0.6787
O ×1 at 0.0951 0.6868 0.9262
O ×1 at 0.6839 0.8515 0.0770
O ×1 at 0.6882 0.6986 0.6741
Volume 272.1 Å³ per formula unit, formation energy -3831 kJ/mol

### Ba8Sb6S17
Space group P2/c (No. 13), 124 atoms in the conventional cell
Cell: a = 11.348 Å, b = 13.707 Å, c = 22.448 Å, β = 90.86 °
Ba ×4 at 0.7500 0.8420 0.9306
Ba ×2 at 0.5000 0.3434 0.7500
Ba ×4 at 0.2627 0.4960 0.1017
Ba ×4 at 0.7013 0.5166 0.6165
Ba ×4 at 0.3216 0.1615 0.8851
Ba ×2 at 0.0000 0.5062 0.7500
Ba ×4 at 0.3560 0.8402 0.8831
Ba ×2 at 0.0000 0.1689 0.7500
Ba ×4 at 0.7283 0.1688 0.9098
Ba ×2 at 0.0000 0.1523 0.2500
Sb ×4 at 0.0562 0.3072 0.4269
Sb ×4 at 0.0668 0.0218 0.4245
Sb ×4 at 0.6553 0.0013 0.2801
Sb ×4 at 0.0312 0.3317 0.9093
Sb ×4 at 0.4804 0.3480 0.9948
Sb ×4 at 0.3465 0.3189 0.2248
S ×4 at 0.9696 0.8512 0.0505
S ×4 at 0.2328 0.3314 0.4872
S ×4 at 0.4549 0.0021 0.6275
S ×4 at 0.8448 0.9922 0.8321
S ×4 at 0.5069 0.1741 0.5013
S ×4 at 0.4834 0.6452 0.1134
S ×4 at 0.1569 0.7094 0.8328
S ×4 at 0.7473 0.0212 0.0207
S ×4 at 0.3254 0.1693 0.7404
S ×4 at 0.5353 0.3354 0.3657
S ×4 at 0.2663 0.6443 0.4885
S ×4 at 0.1627 0.2966 0.1721
S ×4 at 0.8324 0.3279 0.6718
S ×4 at 0.3064 0.4896 0.2436
S ×4 at 0.0106 0.5259 0.8992
S ×4 at 0.1305 0.3257 0.6615
S ×4 at 0.1586 0.0021 0.3288
Volume 872.8 Å³ per formula unit, formation energy -4484 kJ/mol

### Ba2ZnO3
Space group C2/c (No. 15), 48 atoms in the conventional cell
Cell: a = 5.811 Å, b = 11.333 Å, c = 12.535 Å, β = 93.41 °
Ba ×8 at 0.2684 0.7053 0.6526
Ba ×8 at 0.7410 0.6042 0.4250
Zn ×8 at 0.2709 0.9986 0.1638
O ×8 at 0.2721 0.5987 0.4658
O ×4 at 0.0000 0.9968 0.2500
O ×4 at 0.0000 0.5957 0.2500
O ×8 at 0.1822 0.6712 0.8670
Volume 103.0 Å³ per formula unit, formation energy -1490 kJ/mol

### MgLa4Ru
Space group F-43m (No. 216), 96 atoms in the conventional cell
Cell: a = 14.288 Å
La ×24 at 0.0601 0.2500 0.2500
La ×16 at 0.3444 0.6556 0.3444
La ×24 at 0.6883 0.5000 0.0000
Mg ×16 at 0.4221 0.4221 0.4221
Ru ×16 at 0.3625 0.6375 0.1375
Volume 182.3 Å³ per formula unit, formation energy -87 kJ/mol
~~~
Back to the piece.
If I move 2 back to the lef, the list appears as follows
left hand side (3,4,5,2) and right hand side appears as (1)
Is there a way to make the "2" item go back to its original position, so that the list appears as (2,3,4,5) instead?
you can use Sorting option.
implicit call: instead of ArrayList() use TreeSet(comparator).
client side you just need to reRender on listChanged
explicit call: suppose you do not want to use TreeSet as mentioned above.
then call an a4j action method on listChanged sort ArrayList
like Collections.sort(list, compartor);
Hope this helps.